/*
## Relaxed crystal structures (computed, ±3 kJ/mol per atom)

### Ba7SrCoCu7O24
Space group Cm (No. 8), 80 atoms in the conventional cell
Cell: a = 11.127 Å, b = 11.105 Å, c = 7.908 Å, β = 90.02 °
Ba ×4; neighbours 12 O at 2.76–2.89 Å
Ba ×4; neighbours 12 O at 2.76–2.81 Å
Ba ×2; neighbours 12 O at 2.76–2.86 Å
Ba ×2; neighbours 12 O at 2.76–2.91 Å
Ba ×2; neighbours 12 O at 2.75–2.79 Å
Sr ×2; neighbours 12 O at 2.69–2.73 Å
Co ×2; neighbours 6 O at 1.78–2.05 Å
Cu ×4; neighbours 6 O at 1.96–2.00 Å
Cu ×4; neighbours 6 O at 1.95–2.03 Å
Cu ×2; neighbours 6 O at 1.93–2.18 Å
Cu ×2; neighbours 6 O at 1.96–1.98 Å
Cu ×2; neighbours 6 O at 1.97 Å
O ×4; neighbours 2 Cu at 1.96 Å, 4 Ba at 2.76–2.78 Å
O ×4; neighbours 2 Cu at 1.96 Å, 4 Ba at 2.77–2.79 Å
O ×4; neighbours 2 Cu at 1.93–1.99 Å, 4 Ba at 2.78–2.80 Å
O ×4; neighbours 1 Co at 1.84 Å, 1 Cu at 2.03 Å, 4 Ba at 2.79–2.83 Å
O ×4; neighbours 2 Cu at 1.96 Å, 1 Sr at 2.71 Å, 3 Ba at 2.78–2.85 Å
O ×4; neighbours 2 Cu at 1.96 Å, 1 Sr at 2.71 Å, 3 Ba at 2.77–2.84 Å
O ×4; neighbours 2 Cu at 1.94–2.00 Å, 1 Sr at 2.72 Å, 3 Ba at 2.79–2.88 Å
O ×4; neighbours 1 Cu at 1.95 Å, 1 Co at 2.05 Å, 1 Sr at 2.71 Å, 3 Ba at 2.79–2.89 Å
O ×4; neighbours 2 Cu at 1.97–1.99 Å, 4 Ba at 2.77–2.79 Å
O ×4; neighbours 2 Cu at 1.98 Å, 1 Sr at 2.72 Å, 3 Ba at 2.78–2.84 Å
O ×2; neighbours 1 Co at 1.78 Å, 1 Cu at 2.18 Å, 4 Ba at 2.76–2.86 Å
O ×2; neighbours 1 Co at 1.81 Å, 1 Cu at 2.16 Å, 1 Sr at 2.73 Å, 3 Ba at 2.80–2.91 Å
O ×2; neighbours 2 Cu at 1.98 Å, 4 Ba at 2.75 Å
O ×2; neighbours 2 Cu at 1.98 Å, 1 Sr at 2.69 Å, 3 Ba at 2.76–2.81 Å
Volume 488.6 Å³ per formula unit, formation energy -5708 kJ/mol

---

### Ba4Sr4Co3Cu5O20
Space group P1 (No. 1), 144 atoms in the conventional cell
Cell: a = 11.021 Å, b = 11.066 Å, c = 17.645 Å, α = 71.82 °, β = 72.00 °, γ = 89.98 °
Ba: neighbours 10 to 11 O at 2.62–3.43 Å
Sr: neighbours 9 to 11 O at 2.44–3.30 Å
Co: neighbours 5 to 6 O at 1.75–2.51 Å
Cu: neighbours 3 to 6 O at 1.79–2.45 Å
O: neighbours 0 to 2 Cu at 1.79–2.45 Å, 0 to 4 Sr at 2.44–3.30 Å, 0 to 4 Ba at 2.62–3.43 Å, 0 to 2 Co at 1.75–2.51 Å
Volume 483.4 Å³ per formula unit, formation energy -6320 kJ/mol

---

### Ba3Sr5Co2Cu6O24
Space group P1 (No. 1), 40 atoms in the conventional cell
Cell: a = 7.716 Å, b = 7.739 Å, c = 7.799 Å, α = 89.95 °, β = 89.88 °, γ = 89.92 °
Ba ×1; neighbours 12 O at 2.73–2.85 Å
Ba ×1; neighbours 12 O at 2.77–2.86 Å
Ba ×1; neighbours 12 O at 2.72–2.84 Å
Sr ×1; neighbours 12 O at 2.61–2.81 Å
Sr ×1; neighbours 12 O at 2.62–2.89 Å
Sr ×1; neighbours 12 O at 2.61–2.82 Å
Sr ×1; neighbours 12 O at 2.63–2.82 Å
Sr ×1; neighbours 12 O at 2.64–2.88 Å
Co ×1; neighbours 6 O at 1.75–2.12 Å
Co ×1; neighbours 6 O at 1.74–2.19 Å
Cu ×1; neighbours 6 O at 1.93–1.96 Å
Cu ×1; neighbours 6 O at 1.92–2.07 Å
Cu ×1; neighbours 6 O at 1.91–2.03 Å
Cu ×1; neighbours 6 O at 1.93–1.95 Å
Cu ×1; neighbours 6 O at 1.92–2.06 Å
Cu ×1; neighbours 6 O at 1.92–2.03 Å
O ×1; neighbours 2 Cu at 1.95 Å, 2 Sr at 2.61 Å, 2 Ba at 2.76 Å
O ×1; neighbours 2 Cu at 1.94–1.97 Å, 2 Sr at 2.66–2.68 Å, 2 Ba at 2.79 Å
O ×1; neighbours 2 Cu at 1.95–1.96 Å, 2 Sr at 2.65 Å, 2 Ba at 2.80 Å
O ×1; neighbours 2 Co at 1.75–2.19 Å, 2 Sr at 2.73 Å, 2 Ba at 2.81–2.84 Å
O ×1; neighbours 2 Cu at 1.95 Å, 3 Sr at 2.61–2.68 Å, 1 Ba at 2.77 Å
O ×1; neighbours 2 Cu at 1.94–1.96 Å, 3 Sr at 2.67–2.75 Å, 1 Ba at 2.79 Å
O ×1; neighbours 2 Cu at 1.94–1.96 Å, 3 Sr at 2.65–2.77 Å, 1 Ba at 2.81 Å
O ×1; neighbours 2 Co at 1.74–2.12 Å, 3 Sr at 2.73–2.81 Å, 1 Ba at 2.83 Å
*/

Write out the line above that has "1.96–1.98".

Cu ×2; neighbours 6 O at 1.96–1.98 Å